5 Things to Know About the MINDS Act

MINDS ActAccording to the World Health Organization, as of 2019, 970 million people worldwide suffer from mental health issues. The Mental Health in International Development and Humanitarian Settings (MINDS) Act — which is currently being voted on in Congress — will draw political attention to the widespread mental health crisis that is occurring across the globe.

5 Things to Know About the MINDS Act

  1. The MINDS Act Is the First to Put Mental Health at the Center of US Foreign Policy. While mental health is an issue that affects hundreds of millions of people, US foreign assistance has never specifically focused on improving mental health. At the moment, less than 1% of global health funding is allocated for funding mental health programs, suggesting that this bill is important and necessary.
  2. It Has Bipartisan Support. The bill has support from both major American political parties. It was introduced by Senator Bob Casey (D-PA) in the Senate and by Representative Susan Wild (D-PA-07) and Representative Joe Wilson (R-SC-02) in the House.
  3. The MINDS Act Will Emphasize the Need to Support At-Risk Populations. Research has shown that 1 in 5 people living in conflict-affected countries suffers from mental health issues. The legislation will have a specific focus on those living in these areas as well as vulnerable populations such as women and children.
  4. The MINDS Act Will Assist Millions of People Living in Poverty. At least 2.5 million adults living below the poverty line experience mental health issues. According to the Psychiatric Times there “is strong [evidence] for a causal relationship between poverty and mental health,” suggesting that these mental health problems can make it difficult for individuals to escape poverty thus creating an “intergenerational cycle of poverty and poor health.”
  5. The MINDS Act Will Provide People With Resources They May Not Have Otherwise Had Access To. 75% of people who live in low-income and middle-income countries and suffer from mental health issues do not receive any type of treatment. The MINDS Act serves as an opportunity to assist those who cannot access resources and programs that will provide them with the help they need.

/*
Computed positions (Å), a relaxed molecule. Atoms in the order of the SMILES, hydrogens last

atom x y z
C1 2.093 0.948 -2.626
O2 1.964 -0.165 -1.760
C3 1.138 0.046 -0.622
O4 1.595 1.127 0.136
C5 1.295 -1.241 0.179
N6 2.667 -1.285 0.679
C7 -0.303 0.333 -1.042
C8 -1.301 0.256 0.081
C9 -2.181 -0.821 0.169
C10 -3.091 -0.919 1.217
C11 -3.131 0.067 2.194
C12 -2.261 1.151 2.113
C13 -1.354 1.246 1.064
H14 2.908 0.715 -3.305
H15 1.184 1.110 -3.210
H16 2.332 1.854 -2.069
H17 2.336 0.767 0.648
H18 1.020 -2.088 -0.455
H19 0.618 -1.206 1.030
H20 3.301 -1.511 -0.075
H21 2.770 -1.985 1.397
H22 -0.320 1.329 -1.485
H23 -0.566 -0.383 -1.822
H24 -2.153 -1.592 -0.592
H25 -3.766 -1.761 1.267
H26 -3.836 -0.005 3.011
H27 -2.290 1.925 2.868
H28 -0.670 2.081 1.009

Bonds of each atom but hydrogen, with their lengths:
C1: O2 1.416, H14 1.086, H15 1.093, H16 1.090
O2: C1 1.416, C3 1.422
C3: O2 1.422, O4 1.397, C5 1.524, C7 1.528
O4: C3 1.397, H17 0.970
C5: C3 1.524, N6 1.461, H18 1.093, H19 1.088
N6: C5 1.461, H20 1.011, H21 1.008
C7: C3 1.528, C8 1.504, H22 1.090, H23 1.091
C8: C7 1.504, C9 1.394, C13 1.396
C9: C8 1.394, C10 1.391, H24 1.084
C10: C9 1.391, C11 1.389, H25 1.080
C11: C10 1.389, C12 1.392, H26 1.082
C12: C11 1.392, C13 1.390, H27 1.082
C13: C8 1.396, C12 1.390, H28 1.081

Aromatic bonds: C8:C9, C8:C13, C9:C10, C10:C11, C11:C12, C12:C13

SMILES: CO[C@](O)(CN)Cc1ccccc1

-----

Computed conformers (isolated molecules, atoms numbered as in the SMILES, hydrogens last, ±0.4 kJ/mol)

**OC[C@@H]1CCC[C@H](F)C1**

| conformer | shape | ΔE (kJ/mol) |
| --- | --- | --- |
| 1 | H10-O1-C2-C3 -180°; O1-C2-C3-C4 -175°; C2 on C3 equatorial; F8 on C7 equatorial | 0.0 |
| 2 | H10-O1-C2-C3 -66°; O1-C2-C3-C4 -59°; C2 on C3 equatorial; F8 on C7 equatorial | 0.4 |
| 3 | H10-O1-C2-C3 73°; O1-C2-C3-C4 60°; C2 on C3 equatorial; F8 on C7 equatorial | 1.2 |
| 4 | H10-O1-C2-C3 -82°; O1-C2-C3-C4 170°; C2 on C3 axial; F8 on C7 axial | 4.2 |
| 5 | H10-O1-C2-C3 -63°; O1-C2-C3-C4 -62°; C2 on C3 axial; F8 on C7 axial | 6.4 |

**OC[C@@H]1CCC[C@H](O)C1**

| conformer | shape | ΔE (kJ/mol) |
| --- | --- | --- |
| 1 | H10-O1-C2-C3 -179°; O1-C2-C3-C4 -175°; C6-C7-O8-H21 -177°; C2 on C3 equatorial; O8 on C7 equatorial | 0.0 |
| 2 | H10-O1-C2-C3 69°; O1-C2-C3-C4 -64°; C6-C7-O8-H21 -180°; C2 on C3 equatorial; O8 on C7 equatorial | 1.1 |
| 3 | H10-O1-C2-C3 -177°; O1-C2-C3-C4 -174°; C6-C7-O8-H21 58°; C2 on C3 equatorial; O8 on C7 equatorial | 1.6 |
| 4 | H10-O1-C2-C3 -68°; O1-C2-C3-C4 -173°; C6-C7-O8-H21 -59°; C2 on C3 equatorial; O8 on C7 equatorial | 2.2 |
| 5 | H10-O1-C2-C3 64°; O1-C2-C3-C4 -177°; C6-C7-O8-H21 57°; C2 on C3 equatorial; O8 on C7 equatorial | 2.2 |

**OC[C@@H]1CCC[C@@H](c2ccccc2)C1**

| conformer | shape | ΔE (kJ/mol) |
| --- | --- | --- |
| 1 | H15-O1-C2-C3 180°; O1-C2-C3-C4 -62°; C6-C7-C8-C9 62°; C2 on C3 axial; C8 on C7 equatorial | 0.0 |
| 2 | H15-O1-C2-C3 59°; O1-C2-C3-C4 -177°; C6-C7-C8-C9 59°; C2 on C3 axial; C8 on C7 equatorial | 0.0 |
| 3 | H15-O1-C2-C3 62°; O1-C2-C3-C4 -177°; C6-C7-C8-C9 -5°; C2 on C3 equatorial; C8 on C7 axial | 2.5 |
| 4 | H15-O1-C2-C3 178°; O1-C2-C3-C4 -176°; C6-C7-C8-C9 -12°; C2 on C3 equatorial; C8 on C7 axial | 3.8 |
| 5 | H15-O1-C2-C3 -179°; O1-C2-C3-C4 63°; C6-C7-C8-C9 -4°; C2 on C3 equatorial; C8 on C7 axial | 4.8 |

**OC[C@@H]1CCC[C@H](c2ccccc2)C1**

| conformer | shape | ΔE (kJ/mol) |
| --- | --- | --- |
| 1 | H15-O1-C2-C3 -180°; O1-C2-C3-C4 -62°; C6-C7-C8-C9 119°; C2 on C3 equatorial; C8 on C7 equatorial | 0.0 |
*/
-- end --

Looking Ahead

Putting the MINDS Act into law is just one step in the fight to advocate for mental health. Many nonprofit organizations are advocating for increasing mental health funding and resources worldwide. For example, World Vision, a supporter of the MINDS Act, is an advocacy group with a variety of goals, one of which is providing mental health support to children. Another organization working to advocate for mental health is United For Global Mental Health whose mission is to “raise awareness, reduce stigma and increase support for mental health around the world.” Between legislation such as the MINDS Act and organizations such as World Vision and United For Global Mental Health, hopefully, the ongoing mental health crisis will soon come to an end.

– Nicole Alexander
Photo: Wikimedia Commons